Copy the lines further on from the one with "0.0050; neighbours" on.

## Relaxed crystal structures (calculated, ±0.03 eV per atom)

### LiAgClO4
Space group R3 (No. 146), 21 atoms in the conventional cell
Cell: a = 5.093 Å, c = 17.181 Å
Li ×3 at 0.0000 0.0000 0.6568; neighbours 3 O at 1.92 Å
Ag ×3 at 0.0000 0.0000 0.4887
Cl ×3 at 0.6667 0.3333 0.3353; neighbours 4 O at 1.42–1.45 Å
O ×9 at 0.9493 0.5796 0.3652; neighbours 1 Cl at 1.45 Å, 1 Li at 1.92 Å
O ×3 at 0.3333 0.6667 0.5859; neighbours 1 Cl at 1.42 Å
Volume 128.6 Å³ per formula unit, formation energy -0.85 eV per formula unit

---

### Rb2AgLuCl6
Space group Fm-3m (No. 225), 40 atoms in the conventional cell
Cell: a = 10.462 Å
Rb ×8 at 0.7500 0.7500 0.7500; neighbours 12 Cl at 3.70 Å
Lu ×4 at 0.5000 0.0000 0.5000; neighbours 6 Cl at 2.55 Å
Ag ×4 at 0.5000 0.0000 0.0000; neighbours 6 Cl at 2.68 Å
Cl ×24 at 0.7440 0.5000 0.0000; neighbours 1 Lu at 2.55 Å, 1 Ag at 2.68 Å, 4 Rb at 3.70 Å
Volume 286.2 Å³ per formula unit, formation energy -21.18 eV per formula unit
Same arrangement of atoms: Sr2FeSnO6, Ba2TbNbO6, K2LiInF6, Ba2HfUO6

---

### AgN2ClO4
Space group P1 (No. 1), 32 atoms in the conventional cell
Cell: a = 7.681 Å, b = 7.863 Å, c = 8.466 Å, α = 91.30 °, β = 94.83 °, γ = 99.74 °
Ag ×1 at 0.4108 0.2222 0.4205; neighbours 3 O at 2.32–2.36 Å, 1 N at 2.35 Å
Ag ×1 at 0.2796 0.6908 0.5181; neighbours 5 O at 2.37–2.61 Å, 1 N at 2.78 Å, 1 Cl at 3.19 Å
Ag ×1 at 0.8438 0.9689 0.9379; neighbours 2 N at 2.39–2.48 Å, 3 O at 2.43–2.52 Å
Ag ×1 at 0.2728 0.6411 0.0050; neighbours 4 O at 2.39–2.50 Å, 1 N at 2.65 Å, 1 Cl at 3.16 Å
N ×1 at 0.9513 0.0896 0.7003; neighbours 1 N at 1.10 Å, 1 Ag at 2.39 Å
N ×1 at 0.0519 0.9606 0.1764; neighbours 1 N at 1.10 Å, 1 Ag at 2.48 Å
N ×1 at 0.6580 0.4054 0.0295; neighbours 1 N at 1.10 Å
N ×1 at 0.5420 0.4701 0.0275; neighbours 1 N at 1.10 Å, 1 Ag at 2.65 Å
N ×1 at 0.0036 0.1270 0.5873; neighbours 1 N at 1.10 Å
N ×1 at 0.1231 0.9580 0.2939; neighbours 1 N at 1.10 Å
N ×1 at 0.3408 0.4224 0.7125; neighbours 1 Ag at 2.78 Å
N ×1 at 0.6431 0.4598 0.4211; neighbours 1 Ag at 2.35 Å
Cl ×1 at 0.4163 0.9945 0.7790; neighbours 4 O at 1.42–1.46 Å, 1 Ag at 3.19 Å
Cl ×1 at 0.5704 0.8889 0.2687; neighbours 4 O at 1.42–1.47 Å
Cl ×1 at 0.9175 0.6335 0.7393; neighbours 4 O at 1.42–1.47 Å
Cl ×1 at 0.0689 0.3996 0.2482; neighbours 4 O at 1.42–1.49 Å, 1 Ag at 3.16 Å
O ×1 at 0.4157 0.8102 0.7964; neighbours 1 Cl at 1.46 Å, 2 Ag at 2.46–2.58 Å
O ×1 at 0.5943 0.0873 0.8070; neighbours 1 Cl at 1.43 Å, 1 Ag at 2.46 Å
O ×1 at 0.5185 0.0535 0.2324; neighbours 1 Cl at 1.45 Å, 1 Ag at 2.34 Å
O ×1 at 0.4087 0.7585 0.2697; neighbours 1 Cl at 1.47 Å, 2 Ag at 2.43–2.48 Å
O ×1 at 0.3514 0.0142 0.6141; neighbours 1 Cl at 1.46 Å, 2 Ag at 2.36–2.61 Å
O ×1 at 0.6682 0.8973 0.4192; neighbours 1 Cl at 1.42 Å
O ×1 at 0.3033 0.0552 0.8836; neighbours 1 Cl at 1.42 Å
O ×1 at 0.6684 0.8380 0.1438; neighbours 1 Cl at 1.44 Å, 1 Ag at 2.43 Å
O ×1 at 0.0125 0.7283 0.8819; neighbours 1 Cl at 1.47 Å, 2 Ag at 2.39–2.52 Å
O ×1 at 0.1487 0.3547 0.1077; neighbours 1 Cl at 1.45 Å, 1 Ag at 2.50 Å
O ×1 at 0.9955 0.7083 0.6015; neighbours 1 Cl at 1.45 Å, 1 Ag at 2.37 Å
O ×1 at 0.9350 0.4564 0.7474; neighbours 1 Cl at 1.42 Å
O ×1 at 0.9190 0.2739 0.2729; neighbours 1 Cl at 1.42 Å
O ×1 at 0.0260 0.5694 0.2374; neighbours 1 Cl at 1.43 Å
O ×1 at 0.7366 0.6572 0.7344; neighbours 1 Cl at 1.43 Å
O ×1 at 0.2044 0.4050 0.3853; neighbours 1 Cl at 1.49 Å, 2 Ag at 2.32–2.45 Å
Volume 125.4 Å³ per formula unit, formation energy 2.27 eV per formula unit

---

### AgN2ClO4

Ag ×1 at 0.2728 0.6411 0.0050; neighbours 4 O at 2.39–2.50 Å, 1 N at 2.65 Å, 1 Cl at 3.16 Å
N ×1 at 0.9513 0.0896 0.7003; neighbours 1 N at 1.10 Å, 1 Ag at 2.39 Å
N ×1 at 0.0519 0.9606 0.1764; neighbours 1 N at 1.10 Å, 1 Ag at 2.48 Å
N ×1 at 0.6580 0.4054 0.0295; neighbours 1 N at 1.10 Å
N ×1 at 0.5420 0.4701 0.0275; neighbours 1 N at 1.10 Å, 1 Ag at 2.65 Å
N ×1 at 0.0036 0.1270 0.5873; neighbours 1 N at 1.10 Å
N ×1 at 0.1231 0.9580 0.2939; neighbours 1 N at 1.10 Å
N ×1 at 0.3408 0.4224 0.7125; neighbours 1 Ag at 2.78 Å
N ×1 at 0.6431 0.4598 0.4211; neighbours 1 Ag at 2.35 Å
Cl ×1 at 0.4163 0.9945 0.7790; neighbours 4 O at 1.42–1.46 Å, 1 Ag at 3.19 Å
Cl ×1 at 0.5704 0.8889 0.2687; neighbours 4 O at 1.42–1.47 Å
Cl ×1 at 0.9175 0.6335 0.7393; neighbours 4 O at 1.42–1.47 Å
Cl ×1 at 0.0689 0.3996 0.2482; neighbours 4 O at 1.42–1.49 Å, 1 Ag at 3.16 Å
O ×1 at 0.4157 0.8102 0.7964; neighbours 1 Cl at 1.46 Å, 2 Ag at 2.46–2.58 Å
O ×1 at 0.5943 0.0873 0.8070; neighbours 1 Cl at 1.43 Å, 1 Ag at 2.46 Å
O ×1 at 0.5185 0.0535 0.2324; neighbours 1 Cl at 1.45 Å, 1 Ag at 2.34 Å
O ×1 at 0.4087 0.7585 0.2697; neighbours 1 Cl at 1.47 Å, 2 Ag at 2.43–2.48 Å
O ×1 at 0.3514 0.0142 0.6141; neighbours 1 Cl at 1.46 Å, 2 Ag at 2.36–2.61 Å
O ×1 at 0.6682 0.8973 0.4192; neighbours 1 Cl at 1.42 Å
O ×1 at 0.3033 0.0552 0.8836; neighbours 1 Cl at 1.42 Å
O ×1 at 0.6684 0.8380 0.1438; neighbours 1 Cl at 1.44 Å, 1 Ag at 2.43 Å
O ×1 at 0.0125 0.7283 0.8819; neighbours 1 Cl at 1.47 Å, 2 Ag at 2.39–2.52 Å
O ×1 at 0.1487 0.3547 0.1077; neighbours 1 Cl at 1.45 Å, 1 Ag at 2.50 Å
O ×1 at 0.9955 0.7083 0.6015; neighbours 1 Cl at 1.45 Å, 1 Ag at 2.37 Å
O ×1 at 0.9350 0.4564 0.7474; neighbours 1 Cl at 1.42 Å
O ×1 at 0.9190 0.2739 0.2729; neighbours 1 Cl at 1.42 Å
O ×1 at 0.0260 0.5694 0.2374; neighbours 1 Cl at 1.43 Å
O ×1 at 0.7366 0.6572 0.7344; neighbours 1 Cl at 1.43 Å
O ×1 at 0.2044 0.4050 0.3853; neighbours 1 Cl at 1.49 Å, 2 Ag at 2.32–2.45 Å
Volume 125.4 Å³ per formula unit, formation energy 2.27 eV per formula unit

---

### AgN2ClO4